Date of Award


Document Type


Degree Name

Doctor of Philosophy (PhD)


Ocean Engineering and Marine Sciences

First Advisor

Andrew G. Palmer

Second Advisor

Alan Leonard

Third Advisor

Toby Daly-Engel

Fourth Advisor

[calculated results, not part of this text]
+++
Relaxed crystal structures (calculated, machine-learned potential, ±0.07 eV per atom)

MoRu2B4
Space group P1 (No. 1), 7 atoms in the conventional cell
Cell: a = 4.053 Å, b = 4.354 Å, c = 4.920 Å, α = 64.67 °, β = 75.55 °, γ = 76.52 °
B ×1 at 0.3256 0.1535 0.0388; neighbours 2 B at 1.74–1.89 Å, 3 Ru at 2.18–2.20 Å, 2 Mo at 2.21–2.36 Å
B ×1 at 0.5093 0.7823 0.6541; neighbours 2 B at 1.70–1.84 Å, 3 Ru at 2.10–2.30 Å, 1 Mo at 2.28 Å
B ×1 at 0.5129 0.1660 0.3488; neighbours 2 B at 1.70–1.89 Å, 3 Ru at 2.08–2.22 Å, 1 Mo at 2.34 Å
B ×1 at 0.6624 0.8817 0.9242; neighbours 2 B at 1.74–1.84 Å, 3 Ru at 2.15–2.28 Å, 2 Mo at 2.25–2.26 Å
Mo ×1 at 0.1552 0.6716 0.1143; neighbours 6 B at 2.21–2.36 Å, 7 Ru at 2.72–3.60 Å
Ru ×1 at 0.8140 0.3458 0.9183; neighbours 6 B at 2.08–2.28 Å, 4 Mo at 2.76–3.60 Å, 3 Ru at 2.85–2.90 Å
Ru ×1 at 0.0206 0.9990 0.5015; neighbours 6 B at 2.13–2.30 Å, 3 Mo at 2.72–2.86 Å, 3 Ru at 2.85–2.90 Å
Volume 75.2 Å³ per formula unit, formation energy 0.65 eV per formula unit

Mn3Mo2H34C22N16O5
Space group C2/c (No. 15), 328 atoms in the conventional cell
Cell: a = 25.704 Å, b = 12.206 Å, c = 13.527 Å, β = 116.17 °
Mn ×4 at 0.5000 0.5847 0.2500; neighbours 4 N at 2.10–2.15 Å, 1 O at 2.19 Å
Mn ×8 at 0.2896 0.0179 0.5431; neighbours 4 N at 2.08–2.15 Å, 1 O at 2.28 Å
Mo ×8 at 0.3575 0.6919 0.8231; neighbours 7 C at 2.10–2.19 Å
H ×8 at 0.4845 0.8126 0.1865; neighbours 1 O at 0.97 Å
H ×8 at 0.4087 0.0549 0.6448; neighbours 1 O at 0.98 Å
H ×8 at 0.3982 0.9847 0.7291; neighbours 1 O at 0.97 Å
H ×8 at 0.0469 0.5852 0.9801; neighbours 1 O at 0.97 Å
H ×8 at 0.0088 0.5046 0.8882; neighbours 1 O at 0.98 Å
H ×8 at 0.1866 0.3514 0.1131; neighbours 1 C at 1.09 Å
H ×8 at 0.1138 0.3711 0.0109; neighbours 1 C at 1.09 Å
H ×8 at 0.1306 0.3762 0.1540; neighbours 1 C at 1.09 Å
H ×8 at 0.1900 0.1794 0.0284; neighbours 1 C at 1.09 Å
H ×8 at 0.1369 0.0764 0.0087; neighbours 1 C at 1.09 Å
H ×8 at 0.1171 0.1977 0.9270; neighbours 1 C at 1.09 Å
H ×8 at 0.0586 0.2379 0.1257; neighbours 1 C at 1.09 Å
H ×8 at 0.0415 0.2339 0.9828; neighbours 1 C at 1.09 Å
H ×8 at 0.0609 0.1109 0.0623; neighbours 1 C at 1.09 Å
H ×8 at 0.2128 0.1851 0.2207; neighbours 1 C at 1.09 Å
H ×8 at 0.1575 0.2144 0.2627; neighbours 1 C at 1.09 Å
H ×8 at 0.1584 0.0854 0.2014; neighbours 1 C at 1.09 Å
C ×8 at 0.4124 0.6397 0.9890; neighbours 1 N at 1.17 Å, 1 Mo at 2.15 Å
C ×8 at 0.3184 0.7985 0.6868; neighbours 1 N at 1.17 Å, 1 Mo at 2.11 Å
C ×8 at 0.4151 0.4107 0.2911; neighbours 1 N at 1.17 Å, 1 Mo at 2.12 Å
C ×8 at 0.3063 0.5949 0.6863; neighbours 1 N at 1.17 Å, 1 Mo at 2.10 Å
C ×8 at 0.2900 0.6321 0.8580; neighbours 1 N at 1.17 Å, 1 Mo at 2.12 Å
C ×8 at 0.3348 0.8252 0.9027; neighbours 1 N at 1.16 Å, 1 Mo at 2.17 Å
C ×8 at 0.4259 0.8116 0.8481; neighbours 1 N at 1.17 Å, 1 Mo at 2.19 Å
C ×8 at 0.1411 0.3384 0.0923; neighbours 3 H at 1.09 Å, 1 N at 1.49 Å
C ×8 at 0.1447 0.1638 0.0077; neighbours 3 H at 1.09 Å, 1 N at 1.49 Å
C ×8 at 0.0682 0.1987 0.0633; neighbours 3 H at 1.09 Å, 1 N at 1.49 Å
C ×8 at 0.1676 0.1723 0.2024; neighbours 3 H at 1.09 Å, 1 N at 1.49 Å
N ×8 at 0.4436 0.6142 0.0789; neighbours 1 C at 1.17 Å, 1 Mn at 2.15 Å
N ×8 at 0.3006 0.8619 0.6149; neighbours 1 C at 1.17 Å, 1 Mn at 2.10 Å
N ×8 at 0.4453 0.4747 0.2788; neighbours 1 C at 1.17 Å, 1 Mn at 2.10 Å
N ×8 at 0.2781 0.5431 0.6085; neighbours 1 C at 1.17 Å, 1 Mn at 2.15 Å
N ×8 at 0.2547 0.6012 0.8836; neighbours 1 C at 1.17 Å, 1 Mn at 2.08 Å
N ×8 at 0.3233 0.8930 0.9502; neighbours 1 C at 1.16 Å, 1 Mn at 2.11 Å
+++

Eric Guisbert


As life has evolved on Earth, gravity has been a constant around which biological processes have developed, rather than a pressure that has been adapted to. As humanity ventures into space, we remove this constant and can observe a variety of changes in biological systems, such as bone loss in humans, stunted plant growth, or increased virulence in pathogens. The growing body of data shows that life adapts to spaceflight and microgravity in unique ways that, due to our limited understanding, can be difficult to predict. A particularly under-studied area is that of host-microbe interactions. Despite efforts to limit their introduction, microbes have been found nearly everywhere on the International Space Station (ISS). This is because virtually all macroscopic life relies on a diverse microbiome to support it, such as in humans, we rely on gut microbes for healthy digestion and nutrient uptake. Analogously, plants rely on a diverse microbiome in their tissues and around their roots, for nutrient uptake, pathogen mediation, and even phytohormone regulation.

All materials launched to the ISS are required to be sterilized or sanitized as thoroughly as possible. This includes the materials for hydroponic plant growth systems, even the seeds to be grown. Despite these efforts, microbial analysis of plants grown in the Vegetable Production System (Veggie) have revealed an active microbiome. This begs the question, how is spaceflight affecting the interactions in these holobiont communities?

The spaceflight environment causes a variety of issues for plant growth; abiotic stressors such as waterlogging due to unique fluid dynamics in microgravity, the lack of convective currents causing the buildup of oxygen and ethylene, which leave plants vulnerable to biotic stressors such as opportunistic fungi causing plant loss. The plants that survive these stressors are returned to Earth for analysis, allowing access to this population of microbes made unique by their spaceflight history. By studying these samples, I aim to improve our understanding of the microbe-plant interactions occurring in the microgravity environment and identify bacteria that could improve plant growth.

In order to better understand this population of microbes, which has been made unique by its presence in space, I have devised an experimental pipeline to elucidate their plant growth promoting (PGP) potential. By screening these microbes for plant growth promoting properties such as indole production, 1-aminocyclopropane-1-carboxylic acid deaminase activity, siderophore production, and phosphate solubilization, I have identified candidate isolates that may have contributed to the health and quality of the plants harvested.

However, many bacteria experience altered phenotypic expression. Simulated microgravity (SM) can be used to determine how these behaviors may have been altered in spaceflight, giving insight to advantages these microbes may have had over others. Most studies on bacteria use fluid suspended cultures in low fluid-shear modeled SM. However, I am interested in the interface between these isolates and their host plants, where symbionts inhabit the surface and interior of host tissues. As such, I have designed experiments to use solid media to test these phenotypes. In testing this initial group of bacteria, I have noted that these bacteria do experience changes in simulated microgravity, though they are unique to each other, with each species responding to SM differently, implicating highly dynamic interactions when in conjunction with hosts in SF. This work is the first effort, to my knowledge, to investigate these plant-growth promoting phenotypes under simulated microgravity on surfaces that mimic the host-microbial interface as it occurs naturally.

Finally, these isolates must be tested as inoculants to determine definitively whether they are friend, foe, or neutral to host plants, as many of these phenotypes are shared between bacterial pathogens and mutualists. This may also give insight into the opportunistic infections afflicting stressed plants grown on the space station. Of the bacteria investigated here, I have observed both beneficial and harmful effects on inoculated plants dependent on the species. This indicates that opportunistic phytopathogens are among this population, yet the good health of the originating host indicates that the beneficial members are able to maintain host health.

In these studies, I have identified numerous microbes capable of PGP activities. SM investigations into samples most likely to be PGP have yielded promising results for their ability to retain these phenotypes in microgravity. In most cases, phenotype expression remained unchanged. In cases where the phenotype expression was changed, I have observed an upregulation of expression in all but one case where the indole production of one strain was downregulated. Inoculation experiments have revealed that these ISS derived isolates contain not only PGP strains, as is the case with Curtobacterium flaccumfaciens and Pantoea agglomerans, but also contain potentially problematic microbes, as the strain of Burkholderia pyrrocinia was observed to inhibit plant growth.

The information gained from these studies will improve the collective understanding of host-microbe interactions in spaceflight and provide insight to how these interactions may be leveraged to benefit humanity’s continued exploration of space. As humanity continues to expand deeper into space, exploration and settlement efforts will become increasingly dependent on robust and sustainable bioregenerative life support systems (BLSS). A key feature to these BLSS will be plant growth systems for air revitalization, waste management, and most importantly, food production. Beneficial microbes whose behaviors in spaceflight can support host resistance to the stressors faced in spaceflight will be key in ensuring the systems continuous production in support of the crew.
